Many people were convinced that the world would end on December 21, 2012. We are now well into 2013 and we are still here! So what was all the hoopla about, many people are asking—where did that date and the prediction come from?
In Marie D. Jones’ book 2013: the End of Days or a New Beginning, you can read a thorough review of the various research which predicted the end of the world as being anywhere from October 28, 2011 to the most popular prediction of December 21, 2012. Regardless of the date that was used in predicting the end, what is exciting for those of us who are involved in serving others at this time in history is that there is a major shift in earth’s energy, which will give great support to our work. Should anyone consider this statement about the shift in earth’s energy as being too esoteric, they need only consider global climate change and other visible changes in weather that are proof of these physical changes on our planet.
Carl Johan Calleman, Ph.D. provides detailed discussion of the Sacred Calendar used by the Maya Civilization who is largely associated with the discussion of the world coming to an end in 2012 in his book, The Mayan Calendar and the Transformation of Consciousness. He says that the Mayan calendar shares many of its messages with other spiritual traditions: “We are all One,” “Life has a purpose,” and “God is love.” Yet, he goes on to say, the calendar also conveys a unique message: There is a deadline for the creation of the enlightened age “at the end of time,” and we all need to participate as co-creators in that process.
Many experts believe that “the end of time” refers to a major shift in consciousness as a new world is being born. Psychologist and Shaman, Alberto Villoldo discusses this in an interview with Optimist Magazine (Nov/Dec, 2012). He says that in the new world there will be new technologies, new ways of doing business, new ways of relating to each other, new forms of medicine, new ways of participating consciously in our evolution that did not exist in the old cycle.
I believe that businesses as well as entire industries who survive in the new world will be those who learn to put people in front of money, using their resources to help survivors of tragedies during the time they need support the most. I am already seeing examples where companies commit their resources to help survivors before they consider the financial risk in taking responsibility for an accident. This is a major change from when I began my research of aviation disasters in the mid eighties. It will be interesting to see in 2013 and beyond what happens to companies who do not adopt the Golden Rule of “Do unto others as you would wish to have done to you.”
I close this entry with a quote from Calleman, which I personally take great encouragement from:
## Crystal structure (calculated, ±0.03 eV per atom)

Li2Mn2P3O12
Space group P1 (No. 1), 76 atoms in the conventional cell
Cell: a = 8.179 Å, b = 8.342 Å, c = 12.016 Å, α = 90.05 °, β = 91.61 °, γ = 90.33 °
Li: neighbours 4 to 5 O at 1.85–2.47 Å
Mn: neighbours 6 O at 1.83–2.55 Å
P: neighbours 4 O at 1.49–1.56 Å
O: neighbours 1 P at 1.49–1.56 Å, 1 Mn at 1.83–2.55 Å, 0 to 2 Li at 1.85–2.47 Å
Volume 204.9 Å³ per formula unit, formation energy −45.19 eV per formula unit


# Relaxed crystal structures (computed, machine-learned potential, ±0.05 eV per atom)

Y10Ta4O25
Space group P1 (No. 1), 78 atoms in the conventional cell
Cell: a = 3.721 Å, b = 6.410 Å, c = 42.195 Å, α = 86.99 °, β = 89.95 °, γ = 89.81 °
Y: neighbours 7 to 8 O at 2.17–2.80 Å
Ta: neighbours 6 to 8 O at 1.92–2.68 Å
O: neighbours 1 to 4 Y at 2.17–2.80 Å, 0 to 3 Ta at 1.92–2.68 Å
Volume 502.5 Å³ per formula unit, formation energy -145.12 eV per formula unit

---

CaNiGeH
Space group P4/nmm (No. 129), 8 atoms in the conventional cell, origin choice 2
Cell: a = 3.985 Å, c = 7.671 Å
Ca ×2 at 0.2500 0.2500 0.8493; neighbours 4 H at 2.30 Å, 4 Ge at 3.17 Å, 4 Ni at 3.34 Å
Ni ×2 at 0.2500 0.7500 0.5000; neighbours 4 Ge at 2.33 Å, 4 Ni at 2.82 Å, 4 Ca at 3.34 Å
Ge ×2 at 0.2500 0.2500 0.3413; neighbours 4 Ni at 2.33 Å, 4 Ca at 3.17 Å
H ×2 at 0.2500 0.7500 0.0000; neighbours 4 Ca at 2.30 Å
Volume 60.9 Å³ per formula unit, formation energy -2.13 eV per formula unit
Same arrangement of atoms: PrOsPO

---

LiCrS2O8
Space group P1 (No. 1), 36 atoms in the conventional cell
Cell: a = 8.150 Å, b = 8.176 Å, c = 8.729 Å, α = 90.43 °, β = 117.39 °, γ = 119.82 °
Li ×1 at 0.3059 0.1295 0.4672; neighbours 6 O at 1.88–2.40 Å
Li ×1 at 0.5775 0.4041 0.3614; neighbours 4 O at 1.90–2.03 Å
Li ×1 at 0.9640 0.1778 0.3642; neighbours 4 O at 1.94–2.04 Å
Cr ×1 at 0.7090 0.3512 0.0584; neighbours 6 O at 1.93–2.02 Å
Cr ×1 at 0.2851 0.6460 0.9284; neighbours 6 O at 1.95 Å
Cr ×1 at 0.7008 0.8514 0.5525; neighbours 6 O at 1.95–2.02 Å
S ×1 at 0.7788 0.7392 0.2494; neighbours 4 O at 1.44–1.51 Å
S ×1 at 0.5060 0.0376 0.2498; neighbours 4 O at 1.42–1.50 Å
S ×1 at 0.2144 0.4769 0.2497; neighbours 4 O at 1.45–1.49 Å
S ×1 at 0.7911 0.5455 0.7451; neighbours 4 O at 1.45–1.48 Å
S ×1 at 0.5025 0.9591 0.7551; neighbours 4 O at 1.43–1.49 Å
S ×1 at 0.2052 0.2487 0.7486; neighbours 4 O at 1.45–1.47 Å
O ×1 at 0.4077 0.2918 0.9146; neighbours 1 S at 1.47 Å, 1 Cr at 1.95 Å
O ×1 at 0.7984 0.5038 0.9099; neighbours 1 S at 1.46 Å, 1 Cr at 1.94 Å
O ×1 at 0.9521 0.9443 0.2968; neighbours 1 S at 1.44 Å, 2 Li at 1.94–2.12 Å
O ×1 at 0.6448 0.1101 0.9359; neighbours 1 S at 1.49 Å, 1 Cr at 1.93 Å
O ×1 at 0.7322 0.6998 0.3982; neighbours 1 S at 1.51 Å, 1 Cr at 2.01 Å, 1 Li at 2.03 Å
O ×1 at 0.8456 0.6085 0.2274; neighbours 1 S at 1.47 Å, 1 Cr at 1.99 Å
O ×1 at 0.6243 0.2426 0.2359; neighbours 1 S at 1.50 Å, 1 Li at 1.99 Å, 1 Cr at 2.02 Å
O ×1 at 0.3595 0.0158 0.3060; neighbours 1 S at 1.42 Å, 1 Li at 2.00 Å
O ×1 at 0.9979 0.3827 0.2403; neighbours 1 S at 1.49 Å, 1 Li at 1.97 Å, 1 Cr at 2.02 Å
O ×1 at 0.7263 0.6872 0.7124; neighbours 1 S at 1.48 Å, 1 Cr at 1.96 Å
O ×1 at 0.6343 0.3666 0.5910; neighbours 1 S at 1.45 Å, 2 Li at 1.90–2.06 Å
O ×1 at 0.3293 0.9799 0.6284; neighbours 1 S at 1.43 Å, 1 Li at 1.88 Å
O ×1 at 0.6922 0.0226 0.3868; neighbours 1 S at 1.50 Å, 1 Cr at 2.02 Å, 1 Li at 2.04 Å
O ×1 at 0.3746 0.6651 0.3986; neighbours 1 S at 1.47 Å, 1 Cr at 1.96 Å
O ×1 at 0.2842 0.3422 0.2823; neighbours 1 S at 1.45 Å, 2 Li at 1.93–2.40 Å
-- end --
“There is hope for humanity, not because we will all suddenly choose to change for the better, but because the consciousness of humanity is subject to a cosmic plan that cannot be manipulated.”